as one of our servants to act for us to do what we wish to have done
so it is with the Congress & the Governors of the several states and I am here as one of them as the servant of the people. Congress
has prepared a constitution for this Territory which they call
the organic act and have granted certain rights to this people as
a community. They have said this Territory should be organized
thus & so with a Govornor & Legislative Assembly and the
right is given to the people to select 26 Representatives & 13
councellors Annually this body may enact Laws to controll each
of us & all the inhabitants of this Territory including the governor
the Judges the Secretary the supreme coart the District court
& the Probate court. they have said they shall have all the
power given to them by the Legislative assembly we have a Legislative
Assembly & Magistrates courts congress will send certain men
to hold supreme courts & send other men as officers to the Territory
of Utah to transact business for the Territory of Utah so as to
make it as easy as possible. The United States Judges are not
here as Kings or Monarchs but as servants of the people
And when you see a Judge puting a city under Martial Law they
manifest Boyism & you should pitty them & give them a peace of
cake. If a man wants to be what he is not, it is certain that He
wants to get out of his sphere. When some man know a
hundred words He thinks he knows all of webster some will
try to study a hundred sciences of the day & then know no
more than a child. When a person studies Divinity 5 years
they are ownly fit to be put down upon the ground as a block
to stand upon to get upon your horses. sI see some here who
have come 50 or 100 miles at the squa[w]king of a goose crow &
dont you know if you want a court had there, that the
Judge should go there & hold it. And if a Judge dont know this
it is because he is vary ignorant And He ought to [illegible] learn his
duty. I am perfectly asstonished at these my Brethren to think
that if a man takes a pumpkin & says it is an Apple you must
acknowledge that it is an Apple & swallow it as such or if they
take a rotton potatoe & say it is a peach then cram it down your
throat as a peach. When you see a rotton Potatoe why dont you
acknowlede it is a rotten potatoe. Now I say to you Jurymen
& witnesses pack up your dudds & go home & stay there till you
have business. If I come here & act the tyrant insted of a Gover-
nor you ought to kick me out and all officers ought to be
Crystal structures (computed, from a machine-learned potential, ±0.07 eV per atom)

### DyUAl4
Space group F-43m (No. 216), 24 atoms in the conventional cell
Cell: a = 7.803 Å
Dy ×4 at 0.0000 0.0000 0.0000
U ×4 at 0.2500 0.7500 0.7500
Al ×16 at 0.1246 0.1246 0.6246
Volume 118.8 Å³ per formula unit, formation energy -2.44 eV per formula unit

### Li3Co2O5
Space group P-1 (No. 2), 20 atoms in the conventional cell
Cell: a = 4.847 Å, b = 4.918 Å, c = 7.403 Å, α = 71.10 °, β = 71.06 °, γ = 80.39 °
Li ×2 at 0.2126 0.5054 0.5991
Li ×2 at 0.4021 0.4887 0.2048
Li ×1 at 0.0000 0.5000 0.0000
Li ×1 at 0.5000 0.0000 0.5000
Co ×2 at 0.8969 0.0012 0.6963
Co ×2 at 0.3006 0.0017 0.8979
O ×2 at 0.9515 0.2159 0.8550
O ×2 at 0.1279 0.2259 0.4515
O ×2 at 0.5571 0.2272 0.6683
O ×2 at 0.7696 0.2238 0.2428
O ×2 at 0.3532 0.2182 0.0583
Volume 78.8 Å³ per formula unit, formation energy -17.36 eV per formula unit

### BeTbCu4
Space group P-6m2 (No. 187), 6 atoms in the conventional cell
Cell: a = 5.056 Å, c = 3.855 Å
Tb ×1 at 0.0000 0.0000 0.5000
Be ×1 at 0.3333 0.6667 0.5000
Cu ×1 at 0.6667 0.3333 0.5000
Cu ×3 at 0.0089 0.5044 0.0000
Volume 85.3 Å³ per formula unit, formation energy -0.78 eV per formula unit

### EuRh3Ge7
Space group R-3c (No. 167), 66 atoms in the conventional cell
Cell: a = 7.849 Å, c = 20.612 Å
Eu ×6 at 0.3333 0.6667 0.1667
Ge ×36 at 0.1365 0.6801 0.0307
Ge ×6 at 0.0000 0.0000 0.2500
Rh ×18 at 0.3164 0.3164 0.2500
Volume 183.3 Å³ per formula unit, formation energy -5.63 eV per formula unit

### La3Sm
Space group I4/mmm (No. 139), 8 atoms in the conventional cell
Cell: a = 5.241 Å, c = 10.454 Å
La ×4 at 0.5000 0.0000 0.7500
La ×2 at 0.5000 0.5000 0.0000
Sm ×2 at 0.0000 0.0000 0.0000
Volume 143.6 Å³ per formula unit, formation energy 0.12 eV per formula unit

### K5AlCr4Mo10O40
Space group P-1 (No. 2), 120 atoms in the conventional cell
Cell: a = 5.646 Å, b = 9.109 Å, c = 39.125 Å, α = 96.61 °, β = 90.05 °, γ = 108.05 °
K: neighbours 8 O at 2.66–2.98 Å
Al: neighbours 6 O at 1.87–1.93 Å
Cr: neighbours 6 O at 1.94–1.98 Å
Mo: neighbours 4 O at 1.71–1.80 Å
O: neighbours 1 Mo at 1.71–1.80 Å, 0 to 1 Cr at 1.94–1.98 Å, 0 to 1 Al at 1.87–1.93 Å, 0 to 2 K at 2.66–2.98 Å
Volume 949.6 Å³ per formula unit, formation energy -131.37 eV per formula unit

### AgSe5
Space group P1 (No. 1), 12 atoms in the conventional cell
Cell: a = 6.117 Å, b = 6.480 Å, c = 8.694 Å, α = 70.24 °, β = 87.91 °, γ = 78.20 °
Ag ×1 at 0.6444 0.6039 0.9669
Ag ×1 at 0.1398 0.5525 0.0383
Se ×1 at 0.8067 0.1238 0.0179
Se ×1 at 0.4020 0.1846 0.9704
Se ×1 at 0.7671 0.9526 0.2955
Se ×1 at 0.3129 0.2732 0.6983
Se ×1 at 0.3031 0.6781 0.5863
Se ×1 at 0.7974 0.2483 0.4121
Se ×1 at 0.0672 0.8309 0.7548
Se ×1 at 0.5507 0.5692 0.2554
Se ×1 at 0.1459 0.3459 0.3426
Se ×1 at 0.6629 0.7171 0.6614
Volume 158.6 Å³ per formula unit, formation energy 0.49 eV per formula unit

### Sb8Cl2O15
Space group P1 (No. 1), 25 atoms in the conventional cell
Cell: a = 8.116 Å, b = 8.223 Å, c = 8.255 Å, α = 61.17 °, β = 75.85 °, γ = 75.82 °
Sb ×1 at 0.5981 0.9029 0.9368
Sb ×1 at 0.6711 0.4148 0.9441
Sb ×1 at 0.3945 0.4297 0.4529
Sb ×1 at 0.3805 0.9343 0.4637
Sb ×1 at 0.6970 0.1013 0.4523
Sb ×1 at 0.7338 0.6404 0.3939
Sb ×1 at 0.2832 0.6891 0.9827
Sb ×1 at 0.3002 0.2397 0.9627
Cl ×1 at 0.9467 0.4921 0.0062
Cl ×1 at 0.9868 0.0243 0.3599
O ×1 at 0.7365 0.8042 0.1273
O ×1 at 0.6446 0.2238 0.1987
O ×1 at 0.2845 0.8008 0.7172
O ×1 at 0.2781 0.3727 0.7003
O ×1 at 0.3517 0.9312 0.9672
O ×1 at 0.4035 0.4413 0.9647
served in the same way when they get out of the way & act the fool
or els let the people swallow the rotten potatoe & call it a peach
I know the meaning the marrow & the pith of the Laws and the
vary principle upon which they are built much better than the
Judges do. I know the meaning of them & the Duty of all the
officers in this Territory. I say this for your instruction
To see men come here at the calling of a foolish boy, freezing
your toes & killing your horses in the cold month of December is foolish-
nesh. when you want him send for him & pay your respects to
him but they do not understand the Law. take some of the
boys & learn them sumthing and treat them as Gentlemen & make
them treat you as Gentleman. when I see Lawyeiers & Judges rising
up here & saying that our laws are not right & we should not
be governed by them, It puts me in mind of the Anecdote of the
as one of our servants to act for us to do what we wish to have done
so it is with the congress & the Governors of the several States and
I am here as one of them as the servant of the people. Congress
has prepared a constitution for this Territory which they call
the organic act and have granted certain rights to this people as
a community. They have said this Territory should be organized
thus & so with a Govornor & Legislative Assembly and the
right is given to the people to select 26 Representatives & 13
councellors Annually this body may enact Laws to controll each
of us & all the inhabitants of this Territory including the governor
the Judges the Secretary the supreme coart the District court
& the Probate court. they have said they shall have all the
power given to them by the Legislative assembly we have a Legislative
Assembly & Magistrates courts congress will send certain men
to hold supreme courts & send other men as officers to the Territory
of Utah to transact business for the Territory of Utah so as to
make it as easy as possible. The United States Judges are not
here as Kings or Monarchs but as servants of the people
And when you see a Judge puting a city under Martial Law they
manifest Boyism & you should pitty them & give them a peace of
cake. If a man wants to be what he is not it is certain that He
wants to get out of his sphere. when some men know a
hundred words He thinks he knows all of webster some will
try to study a hundred sciences of the day & then know no
more than a child. when a person studies Divinity 5 years
they are ownly fit to be put down upon the ground as a block
to stand upon to get upon your horses. I see some here who
have come 50 or 100 miles at the squawking of a crow &
dont you know if you want a court had there that the
Judge should go there & hold it. And if a Judge dont know this
it is because he is vary ignorant And He ought to learn his
duty. I am perfectly asstonished at these my Brethren to think
that if a man takes a pumpkin & says it is an Apple you must
acknowledge that it is an Apple & swallow it as such or if they
take a rotton potatoe & say it is a peach then cram it down your
throat as a peach. when you see a rotton Potatoe why dont you
acknowledge it is a rotten potatoe. Now I say to you Jurymen
& witnesses pack up your dudds & go home & stay there till you
have business. If I come here & act the tyrant insted of a Governor you ought to kick me out and all officers ought to be
served in the same way when they get out of the way & act the fool
or els let the people swallow the rotten potatoe & call it a peach
I know the meaning the marrow & the pith of the Laws and the
vary principle upon which they are built much better than the
Judges do I know the meaning of them & the Duty of all the
officers in this Territory I say this for your instruction
To see men come here at the calling of a foolish boy, freezing
your toes & killing your horses in the cold month of December is foolishnesh when you want him send for him & pay your respects to
him but they do not understand the Law. take some of the
boys & learn them sumthing and treat them as Gentlemen & make
them treat you as a Gentleman. when I see Lawyiers & Judges rising
up here & saying that our laws are not right & we should not
be governed by them, It puts me in mind of the Anecdote of the
Select a date to see more documents from that day.
"Journal (January 1, 1854 – December 31, 1859)," January 13, 1856, The Wilford Woodruff Papers, accessed February 8, 2025,